Shaftesbury and Gillingham Agricultural Show was held on the 18th and 19th August on its own Turnpike showground in North Dorset, it is the biggest Agricultural show in the south, this year it was restricted to 2 days due covid planning/restrictions. It always starts on the third Wednesday in August, and often has attendance of over 24,000 visitors. Held alongside the Agricultural show is the Pawscars nominated Gillingham and Shaftesbury 2-day Open dog show, with our own Jacqui Walmsley as Secretary, with assistance from Alysha Branchflower this year. There were 6 entries for the two classes PG Dog /Bitch and Open Dog /Bitch, for judge Debbie Stansbury who is on our judging list. Knytshall Eloise won the PG class, she is owned by Jacqui and Michael Cobb and Nancy Kent; this was her first outing since being on maternal duties. In 2nd place was Mary Dosson’s Kligenthal Bran Mak Morn (Teddy to his friends). Ch Trelowen Veryan won the open class and was BOB she is owned by Jacqui,Michael and Nancy. Sine Riley-Moore brought along her Osker (Koromandel Bated Breath) to watch, she only lives 10miles away and enjoyed meeting up with other owners and their Buhunds.
The show is very much the old-fashioned Open show, with big prize money for the Stakes classes, donated by local businesses, with Arden Grange as the main sponsor. Free tea and coffee is given to all the exhibitors in the afternoon as a thank you from the committee for entering.
____________
# Torsional profiles (computed, isolated molecules, the rest relaxed at each angle, atoms numbered as in the SMILES, hydrogens last, machine-learned potential, ±0.4 kJ/mol)

## C=C(C)N1C=CNC=C1

C1-C2-N4-C5 angle (degrees)  torsional energy (kJ/mol)
-150                         1
-120                         10
-90                          23
-60                          16
-30                          4
0                            0
30                           4
60                           16
90                           23
120                          10
150                          1
180                          0

## CC(=O)O[C@@H](C)Br

C2-O4-C5-C6 angle (degrees)  torsional energy (kJ/mol)
-150                         30
-120                         48
-90                          27
-60                          13
-30                          21
0                            32
30                           29
60                           14
90                           6
120                          5
150                          0
180                          5

## CC(=O)C=C=CC(F)F

C1-C2-C4-C5 angle (degrees)  torsional energy (kJ/mol)
-150                         12
-120                         19
-90                          25
-60                          15
-30                          4
0                            0
30                           4
60                           15
90                           25
120                          19
150                          12
180                          9

## PCc1ccncc1

P1-C2-C3-C4 angle (degrees)  torsional energy (kJ/mol)
-150                         8
-120                         3
-90                          0
-60                          3
-30                          8
0                            9
30                           8
60                           3
90                           0
120                          3
150                          8
180                          9

## Cc1ccc([C@@H](C)C=O)cc1

C4-C5-C6-C7 angle (degrees)  torsional energy (kJ/mol)
-150                         17
-120                         9
-90                          2
-60                          0
-30                          3
0                            7
30                           17
60                           9
90                           2
120                          0
150                          2
180                          7

## CSc1cc(P(C)C)no1

C1-S2-C3-C4 angle (degrees)  torsional energy (kJ/mol)
-150                         0
-120                         2
-90                          5
-60                          7
-30                          4
0                            0
30                           4
60                           7
90                           5
120                          2
150                          0
180                          0
____________
I think Jacqui must have been exhausted by the end of the show having previously worked for a week at Bath being on the committee, then working 3 days at Paignton and 3 days at Bournemouth.
Much further north Pastoral day at Blackpool Ch show was Sunday 22nd August. The show started back in 1921 but it was not until 1934 that the first Ch show was held in the tram sheds in Blackpool. The show has often been the first to do things, in1939 it was the first show to ban dogs remaining on the showground overnight, most shows followed this lead by the late 40’s. In 2001 it was the first show to announce all show entries would be sent to the printers to be processed, now this is the norm for most Ch shows. The show has had several homes, for a time it was at the Oval at Stanley Park, when it out grew this venue, it moved to land near Blackpool Zoo. Later moving to Lytham St Anne’s on part of the Royal Guardian Insurance Estate. Then in 2000 the society purchased its own land just 1 mile away, but this did not work out as the site was very exposed, and the land did not drain well. So the show moved again to Redwood Park, Inskip Nr Preston.Now Manchester Ch show is held at Stafford, Blackpool is the only General Ch show in the North West of England.
When the show was held at Lytham St Anne, I would often go for all three days showing the Papillon, Elkhound and the Buhunds, the dogs all loved their beach walks but they had to be after the Papillon had been shown, as sea and sand was not quite the right preparation for the show ring, for a Papillon!
I would like to thank Nancy Kent for her report on this year’s show: –
“Blackpool is my local show, only an hour away, so we left home at a civilized 9.00am. We were due in the ring after the Dogue de Bordeaux, but not before 11.30 so plenty of time to find the other Buhunders and get set up. It was drizzling when we left home, the rain got worse as we neared Blackpool. However, on approach to the show ground the rain stopped. When we arrived, there was little evidence of recent rain, the ground being mostly dry. The weather for the day alternated between sunny & warm and breezy & cool. Jackets came on & off but it was very pleasant for the dogs. Due to covid the show was unbenched but the showground was set up in the usual manner with four large tents along two sides. They were empty so there was plenty of room for anyone who wanted to be sheltered from possible rain or sun, to set up inside. The main ring and admin was on the 3rd side. The rings were laid out in the middle with the Trade Stands setup in between. The rings were spacious and allowed plenty of space between for exhibitors. (No gazebos were allowed). The ring adjacent to ours was empty when we arrived so we set up near there. We could keep an eye on our ring so we knew when it would be our turn but not get in the way of those exhibiting. The empty ring was shortly reassigned to the Siberian Huskies so we became an island of wheaten surrounded by the most magnificent colours. Our turn came, Graham Hill being our judge. He was good with the dogs, gentle and kind but moved through them efficiently. We had only a small entry, 7 dogs entered. There was one absentee so we were Blaze, Betty, Anja, Darcy, Hildy and Jamie. They all showed beautifully and there was delight all around when Hildy was awarded BOB. Well deserved” Thanks Nancy”.
The full result was BOB & BB Lesley & Liz Butterworth’s Kormandel Gild the Lily (Hildy) by Am/Can/Uk Ch Kyon’s Bold Norseman x Ch Maidofcopper for Kormandel (Imp Nor)
RBB Kirsty Irvine’s Kimura’s Vera with Tapui (ImpNor)(Betty) by Multi Ch Kimura’s Peer Gynt x Nor Ch Kimura’s Nelly.
BD Nancy Kent, Jacqui& Michael Cobb’s Ch Koromandel Best Served Cold at Knytshall (Jamie) he is Hildy’s litter brother.
RBD& BP Kirsty & Alex Irvine & Callum Gillies Tapui Let’s Blaze by Jamie x Betty
BV Lillian and Michael Rumsey Ch Arnscroft Di Nah May by Ch/AKC Ch Visions Dino of Trollheimen(Imp US) x Arnscroft Di Sing On Ice
Later in the day Blaze represented the breed in the Puppy Group with a 4th place, another great result, the judge was Patsy Hollings, many congratulations.
It was great that we could again sit at home and watch the live stream of the groups, but sadly at Blackpool not the puppy group as it did not go into the main ring.
It was a good day for breeder Jenny Shorer-Wheeler (Kormandel ) as in Gelsenkirchen Germany the same day Kormandel Kjaereste was graded excellent and took BOB CAC & CACIB, for those that do not know that is the CC of the country and the International CC.
Stay safe everyone.
Margaret Deuchar
The views expressed in Margaret’s Breed Notes are hers and hers alone and do not necessarily reflect the views of the Norwegian Buhund